Copy the lines below from the one with "0.4583" on.

=====
Crystal structure (computed, from a machine-learned potential, ±0.7 kcal/mol per atom)

V4O5F7
Space group P1 (No. 1), 16 atoms in the conventional cell
Cell: a = 5.018 Å, b = 5.232 Å, c = 7.507 Å, α = 87.13 °, β = 89.84 °, γ = 89.37 °
V ×1 at 0.4799 0.5000 0.5438
V ×1 at 0.5217 0.4997 0.0415
V ×1 at 0.9807 0.9990 0.4583
V ×1 at 0.0050 0.0263 0.9557
O ×1 at 0.9064 0.9942 0.2520
O ×1 at 0.8074 0.2841 0.9507
O ×1 at 0.5937 0.4955 0.2488
O ×1 at 0.4036 0.5020 0.7504
O ×1 at 0.0939 0.0042 0.7512
F ×1 at 0.8095 0.6892 0.5493
F ×1 at 0.7093 0.7983 0.9509
F ×1 at 0.6846 0.1869 0.5509
F ×1 at 0.3123 0.8109 0.4525
F ×1 at 0.3063 0.1908 0.0480
F ×1 at 0.1993 0.7077 0.0444
F ×1 at 0.1862 0.3112 0.4516
Volume 196.8 Å³ per formula unit, formation energy -1021 kcal/mol


Crystal structures (±3 kJ/mol per atom)

V3O5F3
Space group Cc (No. 9), 44 atoms in the conventional cell
Cell: a = 8.949 Å, b = 11.325 Å, c = 4.880 Å, β = 91.35 °
V ×4 at 0.2491 0.0945 0.7201
V ×4 at 0.5027 0.1609 0.2393
V ×4 at 0.7654 0.0890 0.7895
O ×4 at 0.3775 0.3064 0.3802
O ×4 at 0.3712 0.1694 0.9198
O ×4 at 0.6252 0.3043 0.1281
O ×4 at 0.3630 0.0714 0.4107
O ×4 at 0.6306 0.0687 0.0970
F ×4 at 0.1409 0.0397 0.0311
F ×4 at 0.6149 0.1745 0.5881
F ×4 at 0.8572 0.0482 0.4486
Volume 123.6 Å³ per formula unit, formation energy -2745 kJ/mol

---

V2OF5
Space group P1 (No. 1), 8 atoms in the conventional cell
Cell: a = 5.059 Å, b = 5.110 Å, c = 5.283 Å, α = 90.38 °, β = 118.20 °, γ = 119.61 °
V ×1 at 0.6941 0.3330 0.0047
V ×1 at 0.6834 0.8412 0.5235
O ×1 at 0.7657 0.1919 0.7857
F ×1 at 0.5857 0.4877 0.2687
F ×1 at 0.1806 0.9884 0.7867
F ×1 at 0.7980 0.1010 0.2856
F ×1 at 0.1848 0.7011 0.2751
F ×1 at 0.5736 0.5939 0.7748
Volume 99.4 Å³ per formula unit, formation energy -2325 kJ/mol

---

VOF
Space group P2_1/c (No. 14), 24 atoms in the conventional cell
Cell: a = 5.541 Å, b = 4.555 Å, c = 10.259 Å, β = 96.29 °
V ×4 at 0.3795 0.4795 0.6395
V ×4 at 0.1274 0.0173 0.3887
O ×4 at 0.3973 0.1971 0.3064
O ×4 at 0.1407 0.2100 0.5535
F ×4 at 0.6445 0.1995 0.0423
F ×4 at 0.8949 0.2019 0.7897
Volume 32.2 Å³ per formula unit, formation energy -808 kJ/mol

---

V3O5F
Space group P1 (No. 1), 18 atoms in the conventional cell
Cell: a = 4.513 Å, b = 5.421 Å, c = 7.475 Å, α = 93.25 °, β = 90.02 °, γ = 90.08 °
V ×1 at 0.4556 0.8464 0.3364
V ×1 at 0.5042 0.4951 0.0048
V ×1 at 0.4871 0.1703 0.6464
V ×1 at 0.0033 0.3288 0.3275
V ×1 at 0.9889 0.6672 0.6915
V ×1 at 0.0235 0.0262 0.9810
O ×1 at 0.2030 0.3642 0.5745
O ×1 at 0.1927 0.7042 0.9030
O ×1 at 0.2056 0.0245 0.2273
O ×1 at 0.3042 0.1968 0.8971
O ×1 at 0.3188 0.5336 0.2389
O ×1 at 0.2920 0.8587 0.5639
O ×1 at 0.6996 0.1203 0.4361
O ×1 at 0.7045 0.4628 0.7563
O ×1 at 0.7928 0.9651 0.7737
O ×1 at 0.8115 0.2939 0.0976
F ×1 at 0.7126 0.8034 0.1102
F ×1 at 0.8003 0.6386 0.4337
Volume 91.3 Å³ per formula unit, formation energy -2265 kJ/mol

---

VOF3
Space group Pm (No. 6), 20 atoms in the conventional cell
Cell: a = 5.760 Å, b = 7.836 Å, c = 5.801 Å, β = 97.61 °
V ×1 at 0.9168 0.0000 0.0352
V ×1 at 0.4071 0.0000 0.5218
V ×1 at 0.5641 0.5000 0.9419
V ×1 at 0.0617 0.5000 0.4423
O ×1 at 0.7370 0.0000 0.2153
O ×1 at 0.2429 0.5000 0.2641
O ×1 at 0.7475 0.5000 0.7659
O ×1 at 0.2034 0.0000 0.3071
F ×1 at 0.7304 0.0000 0.7633
F ×2 at 0.5045 0.2884 0.0007
F ×2 at 0.5154 0.2036 0.4925
F ×2 at 0.0065 0.2885 0.5067
F ×2 at 0.0107 0.2103 0.0145
F ×1 at 0.7766 0.5000 0.2301
F ×1 at 0.2822 0.5000 0.7252
F ×1 at 0.2557 0.0000 0.7592
=====

V ×1 at 0.9807 0.9990 0.4583
V ×1 at 0.0050 0.0263 0.9557
O ×1 at 0.9064 0.9942 0.2520
O ×1 at 0.8074 0.2841 0.9507
O ×1 at 0.5937 0.4955 0.2488
O ×1 at 0.4036 0.5020 0.7504
O ×1 at 0.0939 0.0042 0.7512
F ×1 at 0.8095 0.6892 0.5493
F ×1 at 0.7093 0.7983 0.9509
F ×1 at 0.6846 0.1869 0.5509
F ×1 at 0.3123 0.8109 0.4525
F ×1 at 0.3063 0.1908 0.0480
F ×1 at 0.1993 0.7077 0.0444
F ×1 at 0.1862 0.3112 0.4516
Volume 196.8 Å³ per formula unit, formation energy -1021 kcal/mol


Crystal structures (±3 kJ/mol per atom)

V3O5F3
Space group Cc (No. 9), 44 atoms in the conventional cell
Cell: a = 8.949 Å, b = 11.325 Å, c = 4.880 Å, β = 91.35 °
V ×4 at 0.2491 0.0945 0.7201
V ×4 at 0.5027 0.1609 0.2393
V ×4 at 0.7654 0.0890 0.7895
O ×4 at 0.3775 0.3064 0.3802
O ×4 at 0.3712 0.1694 0.9198
O ×4 at 0.6252 0.3043 0.1281
O ×4 at 0.3630 0.0714 0.4107
O ×4 at 0.6306 0.0687 0.0970
F ×4 at 0.1409 0.0397 0.0311
F ×4 at 0.6149 0.1745 0.5881
F ×4 at 0.8572 0.0482 0.4486
Volume 123.6 Å³ per formula unit, formation energy -2745 kJ/mol

---

V2OF5
Space group P1 (No. 1), 8 atoms in the conventional cell
Cell: a = 5.059 Å, b = 5.110 Å, c = 5.283 Å, α = 90.38 °, β = 118.20 °, γ = 119.61 °
V ×1 at 0.6941 0.3330 0.0047
V ×1 at 0.6834 0.8412 0.5235
O ×1 at 0.7657 0.1919 0.7857
F ×1 at 0.5857 0.4877 0.2687
F ×1 at 0.1806 0.9884 0.7867
F ×1 at 0.7980 0.1010 0.2856
F ×1 at 0.1848 0.7011 0.2751
F ×1 at 0.5736 0.5939 0.7748
Volume 99.4 Å³ per formula unit, formation energy -2325 kJ/mol

---

VOF
Space group P2_1/c (No. 14), 24 atoms in the conventional cell
Cell: a = 5.541 Å, b = 4.555 Å, c = 10.259 Å, β = 96.29 °
V ×4 at 0.3795 0.4795 0.6395
V ×4 at 0.1274 0.0173 0.3887
O ×4 at 0.3973 0.1971 0.3064
O ×4 at 0.1407 0.2100 0.5535
F ×4 at 0.6445 0.1995 0.0423
F ×4 at 0.8949 0.2019 0.7897
Volume 32.2 Å³ per formula unit, formation energy -808 kJ/mol

---

V3O5F
Space group P1 (No. 1), 18 atoms in the conventional cell
Cell: a = 4.513 Å, b = 5.421 Å, c = 7.475 Å, α = 93.25 °, β = 90.02 °, γ = 90.08 °
V ×1 at 0.4556 0.8464 0.3364
V ×1 at 0.5042 0.4951 0.0048
V ×1 at 0.4871 0.1703 0.6464
V ×1 at 0.0033 0.3288 0.3275
V ×1 at 0.9889 0.6672 0.6915
V ×1 at 0.0235 0.0262 0.9810
O ×1 at 0.2030 0.3642 0.5745
O ×1 at 0.1927 0.7042 0.9030
O ×1 at 0.2056 0.0245 0.2273
O ×1 at 0.3042 0.1968 0.8971
O ×1 at 0.3188 0.5336 0.2389
O ×1 at 0.2920 0.8587 0.5639
O ×1 at 0.6996 0.1203 0.4361
O ×1 at 0.7045 0.4628 0.7563
O ×1 at 0.7928 0.9651 0.7737
O ×1 at 0.8115 0.2939 0.0976
F ×1 at 0.7126 0.8034 0.1102
F ×1 at 0.8003 0.6386 0.4337
Volume 91.3 Å³ per formula unit, formation energy -2265 kJ/mol

---

VOF3
Space group Pm (No. 6), 20 atoms in the conventional cell
Cell: a = 5.760 Å, b = 7.836 Å, c = 5.801 Å, β = 97.61 °
V ×1 at 0.9168 0.0000 0.0352
V ×1 at 0.4071 0.0000 0.5218
V ×1 at 0.5641 0.5000 0.9419
V ×1 at 0.0617 0.5000 0.4423
O ×1 at 0.7370 0.0000 0.2153
O ×1 at 0.2429 0.5000 0.2641
O ×1 at 0.7475 0.5000 0.7659
O ×1 at 0.2034 0.0000 0.3071
F ×1 at 0.7304 0.0000 0.7633
F ×2 at 0.5045 0.2884 0.0007
F ×2 at 0.5154 0.2036 0.4925
F ×2 at 0.0065 0.2885 0.5067
F ×2 at 0.0107 0.2103 0.0145
F ×1 at 0.7766 0.5000 0.2301
F ×1 at 0.2822 0.5000 0.7252
F ×1 at 0.2557 0.0000 0.7592